Servo drive solution for real-time multi-axis position control over Ethernet based on STMicroelectronics STEVAL-ETH001V1

Hedy · Dasenic Feb 27,2025 93

The STEVAL-ETH001V1 servo drive is developed to solve three-phase PMSM applications for multi-axis position control and connectivity. It can be used in a variety of factory automation applications, such as industrial connectivity, drive and motion control.It includes motor control power stage, digital drive section and power management section.

The motor control power stage consists of STDRIVE101 half-bridge gate driver and six STH270N8F7-2 power MOSFETs, with real-time connection function to Ethercat communication protocol supported by NETX90 network controller,

while the digital drive section has industrial IO management of CLT03-2Q3 (input) and IPS160H (output).

The power management section is powered by L7987, L7805CD2T-TR and LD39150DT33-R devices. These converters are designed to provide 3.8 V and 15 V reference voltages when the input voltage operates in the range of 20-48 V.

The STEVAL-ETH001V1 is equipped with two RJ45 connectors for daisy chain connection and an RS485 interface for connection of a digital encoder or a host powered by the ST3485EI.

For better noise immunity, the PCB uses a 6-layer stack-up and insulated traces for power and ground lines. A quadrature encoder interface with indexing is also provided.

The PMSM motor is driven through remote control by the 32-bit data processing of the STM32F767ZI and real-time communication using the NETX90 network controller (connected to the MCU via four-wire SPI communication).

The MCU program is based on the STM32Cube architecture support, including:

• Application layer

• Driver layer with BSP/CMSIS and HAL libraries

• Middleware layer

The STSW-ETHDRV001V1 firmware package of the STEVAL-ETH01V1 servo drive solution implements the position control algorithm and runs real-time communication on the STM32F767ZI microcontroller. It can manage the connection, servo drive drive and digital input/output interface at the same time.

The connection includes real-time communication with the EtherCAT protocol stack (V. 5.0.8) of the slave node, and RS485 communication for connecting the hardware to a PC or digital encoder supporting BiSS, EnDat and SSi protocols.

The servo drive driver uses the X-CUBE-MCSDK motor control library to implement the position control algorithm and control the PMSM motor rotor position through the EtherCAT communication remote control.

The digital execution interface management is supported by a set of routines capable of managing the IPS485H digital output states based on information received from the CLT160-03Q2 digital inputs and commands received from the PC via the RS3 connection.

▶Application scenario diagram

▶Development board photo

▶Solution diagram

▶Board function diagram

▶Solution architecture diagram

Core technology

PCB design has strong noise immunity

Motor control 48 V design, dense integrated circuit

700W high power output

Ensure compatibility with Master Ethercat (use Bechkoff's Twincat software tool instead of hardware solution)

Supported EtherCAT slave protocol (V.5.0.8)

The article is interrupted here by a data listing:
<<<
Relaxed crystal structure (calculated, ±0.05 eV per atom)

TmCo5P3
Space group Pnma (No. 62), 36 atoms in the conventional cell
Cell: a = 11.689 Å, b = 3.612 Å, c = 10.231 Å
Tm ×4; neighbours 7 P at 2.76–3.68 Å, 12 Co at 2.87–3.61 Å, 2 Tm at 3.61 Å
Co ×4; neighbours 5 P at 2.22–2.57 Å, 8 Co at 2.63–2.75 Å, 2 Tm at 3.24–3.61 Å
Co ×4; neighbours 4 P at 2.26–2.31 Å, 5 Co at 2.57–2.68 Å, 3 Tm at 2.87–3.11 Å
Co ×4; neighbours 4 P at 2.16–2.32 Å, 5 Co at 2.55–2.74 Å, 3 Tm at 3.04–3.12 Å
Co ×4; neighbours 4 P at 2.25–2.29 Å, 5 Co at 2.51–2.63 Å, 3 Tm at 2.96–3.07 Å
Co ×4; neighbours 4 P at 2.15–2.22 Å, 7 Co at 2.50–2.75 Å, 1 Tm at 2.92 Å
P ×4; neighbours 7 Co at 2.16–2.57 Å, 2 Tm at 2.80 Å
P ×4; neighbours 7 Co at 2.15–2.44 Å, 2 Tm at 2.76 Å
P ×4; neighbours 7 Co at 2.22–2.32 Å, 3 Tm at 2.82–3.68 Å
Volume 108.0 Å³ per formula unit, formation energy -7.76 eV per formula unit


Relaxed crystal structures (±1.5 kcal/mol per atom)

UCo2P2
Space group P4/nmm (No. 129), 10 atoms in the conventional cell, origin choice 2
Cell: a = 3.941 Å, c = 8.916 Å
U ×2 at 0.7500 0.7500 0.2474
Co ×2 at 0.2500 0.2500 0.1119
Co ×2 at 0.2500 0.7500 0.5000
P ×2 at 0.2500 0.2500 0.3639
P ×2 at 0.7500 0.2500 0.0000
Volume 69.2 Å³ per formula unit, formation energy -109 kcal/mol

UCoP2
Space group P4/nmm (No. 129), 8 atoms in the conventional cell, origin choice 2
Cell: a = 3.685 Å, c = 9.281 Å
U ×2 at 0.7500 0.7500 0.7645
Co ×2 at 0.2500 0.7500 0.5000
P ×2 at 0.2500 0.7500 0.0000
P ×2 at 0.7500 0.7500 0.3577
Volume 63.0 Å³ per formula unit, formation energy -88 kcal/mol
>>>
Back to the article.

Program compatible with STM32Cube framework

Solution specifications

Real-time communication via Ethercat protocol

Three-phase motor drive inverter based on STDRIVE101 gate driver and STH270N8F7-2 power MOSFET

STM32F767ZI microcontroller Arm® 32-bit Cortex®-M7

NETX90 network controller

Main power supply voltage up to 48V maximum. Overvoltage regulation to 60 V

Maximum power consumption 700 W

Motor brake energy dissipation circuit

Digital drive section for industrial loads

RS485 interface for digital encoder and host interface

Onboard DC-DC converter and linear regulator

  • RFQ